Run2Gun News

Monday Minute “Execute”

The article is interrupted here by a table of results:
____________
## Relaxed crystal structure (calculated, ±0.05 eV per atom)

ZrSn
Space group Pmmn (No. 59), 16 atoms in the conventional cell, origin choice 2
Cell: a = 5.254 Å, b = 5.889 Å, c = 11.624 Å
Zr ×2 at 0.7500 0.7500 0.3284
Zr ×2 at 0.7500 0.7500 0.7989
Zr ×4 at 0.7500 0.5002 0.0738
Sn ×4 at 0.7500 0.4968 0.5671
Sn ×2 at 0.7500 0.2500 0.2991
Sn ×2 at 0.7500 0.2500 0.8477
Volume 45.0 Å³ per formula unit, formation energy -0.78 eV per formula unit
____________

Happy Monday!! I want to get right into it this week, in the past I know I have preached a lot about goal setting and chasing your dreams! But have you actually taken steps forward to accomplishing those goals? If not it’s time to Execute! The fact of the matter is there will times in […]

Monday Minute “What We Think Makes Us Happy”

Good morning! I hope you all had a great weekend and have this week all planned out for how you are going to accomplish your goals, because the more we accomplish the happier we will be right? Well maybe part of the time, here are my thoughts: In my profession I am lucky enough to […]

Monday Minute “Inspire Yourself”

Happy Monday! There are many different views on inspiration, many people believe all inspiration is intrinsic, that you either have it within you or you don’t, while others believe you can look elsewhere to be inspired, or that other people or things can inspire us. I believe in both, here is why: I believe that […]

Monday Minute “Your Side Of The Storm”

Good morning! I was doing some traveling this weekend and got to drive through a small thunderstorm. The timing was interesting because it was right as the sun was rising and I was driving west. The light from the sun was reflecting beautiful colors of orange and gold onto the landscape and clouds. That mixed […]

Monday Minute “Be A Quitter”

Happy Monday! It’s the last day of August! September is my favorite month as it really kicks off the fall months, which means hunting! This week I have something I want you guys to do. I want you to be a quitter, that’s right, a quitter. I want you to quit giving up on yourself, […]

Antelope Prep: Part2

You will find yourself trying to stay hidden behind your decoy and at the same time keep your knee’s and hands out of the cactus! We strengthen our legs with these key moves!

Monday Minute “Right & Right Now”

Happy Monday! You can feel the fall season in the air this week here in South Dakota, which takes me to my busiest time of the year. Spreading my time between training one-on-one clients, online clients, traveling to film our TV show, being a good husband and father, and still remembering to pray everyday can […]

Monday Minute “The Steps In Between”

Good morning everyone! This weekend my wife and I were sitting out on our deck talking about a business idea, we were throwing ideas around and went from the main idea to the best possible outcome of the idea. We laughed pretty hard about how we both come up with these ideas and dream about […]

Monday Minute “Pr-ACT-ice Like A Champion”

Good morning! Last Saturday I was granted an awesome opportunity, the reigning back to back State Football champions, Lincoln Patriots were doing a team builder down in Inspiration Hills, Iowa, and I was invited to come spend the day with them and be the guest speaker at the end of the night. It was indeed […]

Monday Minute “Mental Awareness”

Hey everyone! I hope your weekend went well and you took advantage of the awesome weather! (at least here in SD). I got to thinking yesterday during a pretty tough workout with my buddy Austin about peoples mental toughness and capabilities. Everyone is at different levels when it comes to this and will determine someones […]